# Task
Copy the lines below exactly.

# Data
=====
## Bond lengths by coordination number (calculated)

Sm(III)–O: neighbours 6; average length, median 2.34 Å; average length, middle 80% 2.33–2.37 Å; crystals 31; example SrSm2O4. Sm(III)–O: neighbours 7; average length, median 2.40 Å; average length, middle 80% 2.37–2.42 Å; crystals 12; example BaZnSm2O5. Sm(III)–O: neighbours 8; average length, median 2.43 Å; average length, middle 80% 2.41–2.46 Å; crystals 20; example Sm2Si2O7.
=====

# Answer
## Bond lengths by coordination number (calculated)

Sm(III)–O: neighbours 6; average length, median 2.34 Å; average length, middle 80% 2.33–2.37 Å; crystals 31; example SrSm2O4. Sm(III)–O: neighbours 7; average length, median 2.40 Å; average length, middle 80% 2.37–2.42 Å; crystals 12; example BaZnSm2O5. Sm(III)–O: neighbours 8; average length, median 2.43 Å; average length, middle 80% 2.41–2.46 Å; crystals 20; example Sm2Si2O7.